=====
TeO2 with oxides of the alkaline earth metals (computed, ±50 kJ/mol)

element,reaction,reaction energy per formula unit formed (kJ/mol)
Mg,3 MgO + 4 TeO2 -> Mg3Te4O11,-35
Sr,3 SrO + 4 TeO2 -> Sr3Te4O11,-475
Ba,3 BaO + 4 TeO2 -> Ba3Te4O11,-572


TeO2 with oxides of the alkaline earth metals (±14 kJ/mol)

element,reaction,energy per formula unit of product (kJ/mol)
Ca,CaO + TeO2 ⟶ CaTeO3,-109
Sr,SrO + TeO2 ⟶ SrTeO3,-142
Ba,BaO + TeO2 ⟶ BaTeO3,-179
=====

Which lines before this have "computed" in them? List them unchanged.

TeO2 with oxides of the alkaline earth metals (computed, ±50 kJ/mol)